# Given
+++
Enthalpies of isomers, computed (gas phase, 298.15 K, ±1.4 kJ/mol):

**C7H8SSi**

| isomer | ΔH relative to the lowest isomer listed (kJ/mol) |
| --- | --- |
| C#C[SiH2]Cc1cccs1 | 0.0 |
| [SiH3]C#CCc1cccs1 | 24.2 |
| C#CCc1ccc([SiH3])s1 | 48.5 |
| [SiH3]C1=C[C@@H]1c1cccs1 | 105.3 |
| [SiH3][C@@H]1C=C1c1cccs1 | 117.3 |

**C9H11N5O2**

| isomer | ΔH relative to the lowest isomer listed (kJ/mol) |
| --- | --- |
| N#C[C@@H]1CCC[C@]1(O)NC(=O)c1ncn[nH]1 | 0.0 |
| N#C[C@@H]1CCC[C@@]1(O)NC(=O)c1ncn[nH]1 | 5.3 |
+++

# Exercise
Count the lines above that hold "mol"?

# Solution
3

NC - A new form of climate denial threatens the North Carolina coast | Opinion
North Carolina is exhibiting a new form of climate change denial.
It’s not a disbelief in rising sea levels and more potent hurricanes. Instead, it’s building more homes and businesses in harm’s way. Some of the fastest growing areas of North Carolina are those most in danger – areas along the coast.
The recent National Climate Assessment noted that rapid growth in the Southeast is increasing the potential damage from climate change. A New York Times report this month focused on how development is increasing in an area hit by five hurricanes since 2016 – the coast between Wilmington and Myrtle Beach, S.C.
“Local officials say they are struggling to keep up with the growth. They can try to manage the floodplain, communicate the risks, regulate construction and prepare for disasters,” the Times reported. “But the one thing they can’t seem to do is stop people from moving here.”
There are obvious reasons for this. The North Carolina coast offers beautiful beaches, a mild climate and property costs and taxes lower than many parts of the East Coast. With so much good, it’s understandable that the rising threats from climate change get pushed out of mind as a mere possibility.
Money, too, is a powerful driver. The coastal economy is built on tourism, vacation homes and retirees moving in. Local governments welcome a growing tax base. Tax laws and federal flood insurance also support building on the coast despite the higher risks.
“We are still at the point where we are incentivizing this sort of development rather than trying to incentivize people to back off of these most vulnerable locations,” said Reide Corbett, director of the Coastal Studies Institute on Roanoke Island.
Corbett said local land use plans need to reflect the effects of sea level rise, not only on the oceanfront, but on water tables further inland. A recent federal report projected a 1-foot increase in U.S. sea levels by 2050.
“Land use plans haven’t been updated in some places in years, if not decades, and it’s a different world today from the prospect of climate. T
hese land use plans need to catch up,” he said. North Carolina’ state government has responded by trying to make coastal areas and the state’s flood-prone coastal plain less exposed to damage. The state’s resiliency plans and programs are among the most advanced in the nation. But state efforts are limited by the divide between state and local governments.
The state coordinates natural disaster protections and recovery efforts. Local governments control, or fail to control, development.